Unit owner disputes between owners  or between owners and the board, can often lead to individuals taking inappropriate steps and sometimes carrying out illegal activities which they justify are “for the good of the community”  In some instances, board members take matters into their own hands, abusing their power as board members, acting contrary to their corporation’s board’s code of ethics and the duties imposed on them under the Condominium Act and the by-laws of their Corporation.

Take for example the recent incident involving Detective Wayne Lakey and Jeff Green.  Wayne Lakey, a member of the board of directors of the condominium corporation, was accused of improperly conducting background searches on Jeff Green. Both men lived in the same condo complex. Green was a previous board member of the condominium corporation  The  Toronto Star reported that evidence was presented in the tribunal that unofficial police computer searches had been conducted on Green by Lakey.


Why these searches were done is not clear.  What we know is that Mr. Green was involved in a dispute with the board of directors in 2005. Was this search done to assist the board in its dispute with Green? What actions should be taken by a board when issues arise between owners? Further details of this issue were reported by cnews at canoe.ca

At a recent Annual General Meeting at a condominium in Mississauga which I attended, the board of directors presented new by-laws which included changing provisions in the existing by-laws to place new qualifications on being a board member and also included provisions dealing with when board members would be disqualified.  One qualification was that no board member shall have been convicted under the Criminal Code. One owner suggested that there should also be mandatory credit checks for each director because the directors are entrusted to handle over two million dollars in reserve funds and operating expenses. The credit check suggestion did not go anywhere but the by-law as presented was confirmed by the owners. The confirmed by-law also included a code of ethics to be followed by board members.

The Condominium Act itself has minimum qualifications for directors, one being that a director cannot be an undischarged bankrupt.  It is interesting to note that in my experience, I have never heard of any board members, unit owners or property managers taking steps to do bankruptcy searches against directors to see if they meet this qualification.

<<<
# Crystal structures of RhSbO4 (computed, from a machine-learned potential, ±7 meV/atom)

a) Cmmm, 65.5 Å³ per formula unit, energy above the lowest 36 meV/atom
   Sb: 6 O at 1.94–2.01 Å
   Rh: 6 O at 2.01 Å
   O: 1 Sb at 1.94 Å, 2 Rh at 2.01 Å
   O: 2 Sb at 2.01 Å, 1 Rh at 2.01 Å
b) I4_1md, 65.7 Å³ per formula unit, energy above the lowest 0 meV/atom
   Sb: 6 O at 1.95–2.00 Å
   Rh: 6 O at 2.00–2.04 Å
   O: 2 Sb at 1.98–2.00 Å, 1 Rh at 2.04 Å
   O: 1 Sb at 1.95 Å, 2 Rh at 2.00 Å


# Crystal structures of RhSe2 (±0.5 kcal/mol)

a) Pnma, 57.0 Å³ per formula unit, relative energy 0.0 kcal/mol
   Rh: 6 Se at 2.45–2.50 Å
   Rh: 6 Se at 2.40–2.48 Å
   Se: 3 Rh at 2.45–2.48 Å, 1 Se at 2.47 Å
   Se: 3 Rh at 2.40–2.45 Å, 1 Se at 2.47 Å
   Se: 3 Rh at 2.45–2.48 Å
   Se: 3 Rh at 2.48–2.50 Å

b) Pa-3, 53.8 Å³ per formula unit, relative energy 2.9 kcal/mol
   Rh: 6 Se at 2.49 Å
   Se: 3 Rh at 2.49 Å, 1 Se at 2.52 Å


# Crystal structures of RhSn2 (±1.9 kJ/mol)

1) P-1, 61.3 Å³ per formula unit, relative energy 37.2 kJ/mol
   Sn: 4 Rh at 2.76 Å, 6 Sn at 2.84–3.20 Å
   Sn: 4 Rh at 2.75 Å, 6 Sn at 2.84–3.20 Å
   Sn: 4 Rh at 2.75 Å, 6 Sn at 2.84–3.20 Å
   Rh: 8 Sn at 2.75 Å, 4 Rh at 3.18–3.21 Å
   Rh: 8 Sn at 2.76 Å, 4 Rh at 3.18–3.20 Å

2) I4/mcm, 57.4 Å³ per formula unit, relative energy 3.3 kJ/mol
   Sn: 4 Rh at 2.78 Å, 7 Sn at 2.91–3.38 Å
   Rh: 8 Sn at 2.78 Å, 2 Rh at 2.83 Å

3) Cmce, 59.6 Å³ per formula unit, relative energy 0.0 kJ/mol
   Sn: 4 Rh at 2.75 Å, 7 Sn at 2.87–3.32 Å
   Sn: 4 Rh at 2.72–2.75 Å, 6 Sn at 3.13–3.15 Å
   Rh: 8 Sn at 2.72–2.75 Å, 1 Rh at 2.88 Å


# Crystal structures of RhSn4 (±3 kJ/mol)

A) I4_1/acd, 111.8 Å³ per formula unit, relative energy 5.2 kJ/mol; a = 6.258 Å, c = 22.829 Å; origin choice 2
   Sn (0.325, 0.075, 0.189): 2 Rh at 2.73 Å, 7 Sn at 2.96–3.27 Å
   Rh (0.500, 0.750, 0.125): 8 Sn at 2.73 Å
B) P3_121, 112.4 Å³ per formula unit, relative energy 0.0 kJ/mol; a = 6.740 Å, c = 8.575 Å
   Sn (0.236, 0.500, 0.931): 2 Rh at 2.70–2.72 Å, 7 Sn at 2.97–3.32 Å
   Sn (0.631, 0.000, 0.833): 2 Rh at 2.72 Å, 5 Sn at 2.97–3.19 Å
   Sn (0.091, 0.000, 0.833): 2 Rh at 2.85 Å, 7 Sn at 3.05–3.13 Å
   Rh (0.311, 0.000, 0.333): 8 Sn at 2.70–2.85 Å


# Crystal structures of RhTe2 (±0.5 kcal/mol)

a) P-3m1, 69.9 Å³ per formula unit, relative energy 2.5 kcal/mol
   Te: 3 Rh at 2.63 Å
   Rh: 6 Te at 2.63 Å

b) Pa-3, 66.4 Å³ per formula unit, relative energy 0.0 kcal/mol
   Te: 3 Rh at 2.65 Å, 1 Te at 2.93 Å
   Rh: 6 Te at 2.65 Å


# Crystal structures of RhVO4 (±7 meV/atom)

a) Cmm2, 60.7 Å³ per formula unit, energy above the lowest 14 meV/atom
   V: 6 O at 1.73–2.23 Å
   Rh: 6 O at 1.98 Å
   O: 1 V at 1.84 Å, 2 Rh at 1.99 Å
   O: 2 V at 1.73–2.23 Å, 1 Rh at 1.98 Å
b) I4_1md, 60.3 Å³ per formula unit, energy above the lowest 0 meV/atom
   V: 6 O at 1.80–2.01 Å
   Rh: 6 O at 1.94–2.01 Å
   O: 2 V at 1.87–2.01 Å, 1 Rh at 1.99 Å
   O: 1 V at 1.80 Å, 2 Rh at 1.94–2.01 Å

-----

# Crystal structure (calculated, from a machine-learned potential, ±0.03 eV/atom)

CsNb3P3O15
Space group Pmn2_1 (No. 31), 88 atoms in the conventional cell
Cell: a = 6.436 Å, b = 14.775 Å, c = 13.438 Å
Cs ×2 at 0.0000 0.4204 0.5096; neighbours 14 O at 3.02–4.00 Å
Cs ×2 at 0.0000 0.0797 0.4887; neighbours 14 O at 3.04–4.00 Å
Nb ×2 at 0.0000 0.1384 0.0644; neighbours 6 O at 1.86–2.06 Å
Nb ×2 at 0.0000 0.3614 0.9370; neighbours 6 O at 1.86–2.05 Å
Nb ×2 at 0.0000 0.4771 0.1878; neighbours 6 O at 1.83–2.04 Å
Nb ×2 at 0.0000 0.0232 0.8126; neighbours 6 O at 1.83–2.05 Å
>>>

The Standard of Care to be exercised by a director is to exercise their powers and discharge their duties by acting honestly and in good faith and exercise the care, diligence and skill that a reasonably prudent person would exercise in comparable circumstances.

It has become standard practice for board members to sign a code of ethics once they are elected to the board. This code will set out what conduct is inappropriate and will often set out minimum standards that directors must follow.  Any breach of the code of ethics by a director should not be ignored and should be taken seriously. Failure to take steps could expose the condominium corporation and its board members to potential liability.